Everyone dies, but not everyone really lives - William Wallace
Hello Family,
I'm back!!!! Yes, I'm better than ever! Funny thing, I stumbled over the above quote a few days ago and the message really stuck with me. It wasn't necessarily because it was so powerful. As a matter of fact, its simplicity is what made it so compelling. But, it echoed within me because I realized that I’d advanced the threshold of this statement within my own life where I chose to finally learn what it meant to live. Don’t get me wrong, I wake up every day and go through what seems to be the most monotonous array of daily “chores” (and I say that lightly). Yet, I was going home feeling unfilled, as if there were untapped components of my being that were just waiting to be uncovered.
You see, that was my daily victory of mere existence. I had nothing to offer the world and no perception to perceive or capacity to receive what it had to offer me. One of life’s greatest joys is when we transition from existence to living. I remember in my old neighborhood there was a mechanic that had so many cars in his yard. It was fascinating to my ignorant mind because the only thing I kept asking was “Why won’t he just fix them all”? I didn’t realize that most of them he was using for parts in order to fix the other ones. Sadly enough, when he was done using it for parts, it just sat there. That reminds me sadly of us and our lives. Sometimes we give so much of ourselves away to others and their dreams that we forget that there is something that we were created for. We’re like those old cars that have given away all of their parts and now just sitting. Yet, the reality is that you weren’t created to just sit or merely exist. You were created, a creation predestined to create new generations and legacies! There is a seed of greatness locked inside of you that takes root every time you step into a position of purpose!
Don’t let this life pass by before you decide to live. Take the limits off of yourself and others and look deep within the crevices of your life and find out where your dreams dropped off. You see, I realized that I stopped dreaming a long time ago. I’d poured out, supported, and contributed to so many things and people and I’d come to the point where I was no longer able to believe in others…….or even myself! I was comfortable always being in someone else’s corner because I was afraid to face the fact that I wasn’t sure if there was anything in mine! So, I made a choice! A choice that didn’t begin with a thought alone, but a thought put into action which substantiated my belief in myself!
So today, dare to dream again, hope again, and believe again. Know that your purpose is great! Who you were created to be is real and it’s up to you to find that! Once you find that, contained therein is life that knows no boundaries! Find your dream and your purpose and within that, LEARN TO LIVE!

Count the lines below that hold "C17-C18-O20-C21".

/*
## Calculated conformers (isolated molecules, atoms numbered as in the SMILES, hydrogens last, from a machine-learned potential, ±0.1 kcal/mol)

### CC[C@H]1c2c(oc(P(C)C)c2Cl)[C@H](C(=O)Cl)[C@@H]1C(=O)OC

conformer,shape,relative energy (kcal/mol)
1,C1-C2-C3-C4 -47°; O6-C7-P8-C9 49°; C5-C13-C14-O15 -90°; C13-C17-C18-O19 -141°; C17-C18-O20-C21 -179°,0.00
2,C1-C2-C3-C4 -177°; O6-C7-P8-C9 49°; C5-C13-C14-O15 -91°; C13-C17-C18-O19 -133°; C17-C18-O20-C21 -177°,0.41
3,C1-C2-C3-C4 -47°; O6-C7-P8-C9 -129°; C5-C13-C14-O15 -90°; C13-C17-C18-O19 -141°; C17-C18-O20-C21 -179°,1.38

### CC[C@H]1c2c(oc(P(C)C)c2Cl)[C@@H](C(=O)Cl)[C@@H]1C(=O)OC

conformer,shape,relative energy (kcal/mol)
1,C1-C2-C3-C4 63°; O6-C7-P8-C9 50°; C5-C13-C14-O15 112°; C13-C17-C18-O19 -4°; C17-C18-O20-C21 179°,0.00
2,C1-C2-C3-C4 -177°; O6-C7-P8-C9 48°; C5-C13-C14-O15 -130°; C13-C17-C18-O19 -108°; C17-C18-O20-C21 -177°,0.25
3,C1-C2-C3-C4 -47°; O6-C7-P8-C9 -52°; C5-C13-C14-O15 -124°; C13-C17-C18-O19 -135°; C17-C18-O20-C21 178°,0.31
4,C1-C2-C3-C4 180°; O6-C7-P8-C9 49°; C5-C13-C14-O15 103°; C13-C17-C18-O19 -134°; C17-C18-O20-C21 178°,0.39

### CCOc1nc(N)cc2c3c(ccc12)CCC3

conformer,shape,relative energy (kcal/mol)
1,C1-C2-O3-C4 180°; C2-O3-C4-N5 0°; N5-C6-N7-H23 -156°,0.00
2,C1-C2-O3-C4 81°; C2-O3-C4-N5 2°; N5-C6-N7-H23 156°,0.43
3,C1-C2-O3-C4 -83°; C2-O3-C4-N5 0°; N5-C6-N7-H23 156°,0.51
*/

7